Photo: HS Sudhira / Research Matters
When we hear the word ‘termites’, most of us are reminded of the irksome pests that eat away the wood in our houses, causing irreparable damage and expensive chemical treatments. But did you know that termites also act as indicators of the health of an ecosystem and their nests, also called mounds, contain a host of information about the ecology of the region? Now, a new study by a team of Indian and French researchers from the Indian Institute of Science, Bangalore, has tried to understand factors that influence these termite mounds. With data from 579 termite mounds in Bandipur Tiger Reserve, the team investigated the relationship between the abundance and distribution of termite mounds, and the soil properties and the fragmentation of the natural forests.
There are more than 3000 species of termites in the world; over 400 of them are found in Asia, out of which 26 species are considered as pests in India. Termites are detritivores that eat dead and decaying organic matter. They form an important link in the cycling of nutrients in the forests by breaking down wood and organic residues on the ground, which would otherwise take years to decay by microbes. “In the tropics, litter degradation and soil mixing is mainly performed by termites, especially in dry environments”, says Dr. Pascal Jouquet, who has extensively studied termites in southern Indian forests.
Though there are studies that talk about the ecological role of termites, most of them refer to African termites and this remains understudied in Asia. “In African landscapes, termite mounds are called 'hotspots of fertility' or ‘nutrient patches’ and they increase plant and animal diversity in ecosystems. What about Asia?”, asks Dr. Jouquet, also the lead scientist of this team. What controls their distribution and abundance in ecosystems and how they impact nutrient cycling and soil dynamics at the ecosystem scale are also understudied.
=====
Calculated isomers (isolated molecules, 298.15 K, from a machine-learned potential, ±0.013 eV)

**C12H8F3NO2**

isomer                                      enthalpy above the lowest of these (eV)
N#C[C@@H]1C(=O)OC[C@@H]1c1ccc(C(F)(F)F)cc1  0.023
N#C[C@@H]1C(=O)OC[C@H]1c1ccc(C(F)(F)F)cc1   0.000

**C14H16N4O3S**

isomer                                         enthalpy above the lowest of these (eV)
NC[C@@]1(C(=O)Nc2nccc3ocnc23)CC[C@@H](C=O)CS1  0.107
NC[C@@]1(C(=O)Nc2nccc3ocnc23)CC[C@H](C=O)CS1   0.000


Bonds broken and formed (calculated, isolated molecules, 298.15 K, bond dissociation enthalpies in kcal/mol, machine-learned potential, ±0.6 kcal/mol)

CCNc1cccc([N+](=O)[O-])c1 + Br (hydrogen bromide) → O=[N+]([O-])c1cccc(Br)c1 + CCN (ethylamine): ΔH 8.7 kcal/mol
  broken: C-N in CCNc1cccc([N+](=O)[O-])c1 102.4, Br-H in Br (hydrogen bromide) 87.2
  formed: C-Br in O=[N+]([O-])c1cccc(Br)c1 81.4, N-H in CCN (ethylamine) 99.5


Torsional profiles (calculated, gas phase, the rest relaxed at each angle, atoms numbered as in the SMILES, hydrogens last, machine-learned potential, ±0.1 kcal/mol)

**Oc1cc[nH]n1**

H7-O1-C2-C3 angle (degrees)  energy (kcal/mol)
-150                         1.1
-120                         3.3
-90                          4.6
-60                          4.4
-30                          3.6
0                            3.2
30                           3.6
60                           4.4
90                           4.6
120                          3.3
150                          1.1
180                          0.0

**Clc1ccc([C@@H]2CO2)cc1**

C4-C5-C6-C7 angle (degrees)  energy (kcal/mol)
-150                         0.4
-120                         0.1
-90                          1.1
-60                          2.2
-30                          2.4
0                            2.0
30                           0.4
60                           0.1
90                           1.1
120                          2.2
150                          2.4
180                          1.9
=====
-- end --
Termite mounds are commonly found in southern Indian forests and are of two types - lenticular and cathedral. Lenticular mounds are largely underground with a large dome like shape, while the cathedral mounds are tower-like structures. The researchers looked at these two mounds present in two dominant soil types – namely, a red soil (ferralsol) and a black soil (vertisol), as well as differences between the mounds found inside the forests and on the highway margins. After studying 432 lenticular and 147 cathedral mounds, they estimated the physical and chemical properties, and the volume of soil, in each of these mounds based on their shape.
The findings showed that lenticular and cathedral mounds were abundant in both habitats (forests and highways margins) and that their densities were not dependent on soil type. However, although less conspicuous than cathedral mounds, this study shows the importance of lenticular mounds in terms of soil bioturbation since with about 13 mounds in a hectare (against 2 for cathedral) the volume of soil stored in lenticular mounds reaches between 27 to 47 m3 per hectare in the red and black soil, respectively. Despite the large quantity of soil, their study finds a low impact of termites on nutrient (Carbon, Nitrogen and Phosphorus) distribution at the ecosystem scale. This discovery upsets the belief that termite mounds are “nutrient hotspots” but suggests an important role of termites on soil erosion at the watershed scale.
In conclusion, though many studies on African termites have claimed that termites are sensitive to destruction of habitat, the results of this study show that this may not be true for termites in India. The researchers did not see any difference in termite abundances in both habitats and soil types. Though the abundance of cathedral mounds were comparable to those found in Africa, the study found that the number of lenticular mounds was more than thrice that of cathedral mounds. It is also one of the few to show that the ability of termites to mix the soil is severely underestimated by not considering lenticular mounds.
This study has debunked several globally accepted theories about termites, possibly due to the bias in the location of study. It also highlights the need for more systematic studies on termites in the south Indian forests, a biodiversity hotspot. “Termite diversity and their symbiotic association with their fungus have been well studied but their impacts on soil dynamics, soil properties, erosion, soil fertility, carbon storage, water infiltration, etc. remains virtually unknown in Asia. This research tries to address some of these”, remarks Dr. Jouquet.